# Data
<<<
# Enthalpies of isomers (computed, gas phase, 298.15 K, from a machine-learned potential, ±0.03 eV)

## C10H20N4O3

{"isomer": "CN/C=C(/N)[C@@H]1O[C@@H](O)[C@H](NC)[C@H]1NC(C)=O", "relative_enthalpy_ev": 0.000}
{"isomer": "CO[C@@H]1NCC[C@@H]1N[C@]1(N)C[C@H](/C=N/O)CO1", "relative_enthalpy_ev": 1.821}
{"isomer": "NN[C@@H]1CC[C@@]2(N)CO[C@@](C=O)(NO)C[C@@H]2C1", "relative_enthalpy_ev": 2.204}

## C10H12N2

{"isomer": "c1ccc2c(c1)N[C@@H]1NCC[C@H]21", "relative_enthalpy_ev": 0.000}
{"isomer": "CN(C)c1c[nH]c2ccccc12", "relative_enthalpy_ev": 0.402}
{"isomer": "C=CC(=N)Cc1ccc(N)cc1", "relative_enthalpy_ev": 0.656}
{"isomer": "c1cc2c(nn1)C[C@@H]1CCC[C@H]21", "relative_enthalpy_ev": 0.836}
{"isomer": "C=C(/C=C/c1ccncc1)CN", "relative_enthalpy_ev": 1.162}
{"isomer": "C=CCc1ccnc(CC=C)n1", "relative_enthalpy_ev": 1.225}
{"isomer": "[N-]=[N+]=CCCCc1ccccc1", "relative_enthalpy_ev": 1.662}
{"isomer": "C=CC[N@@]1C[C@@H]1c1ccncc1", "relative_enthalpy_ev": 2.034}


## Conformers, computed (gas phase, atoms numbered as in the SMILES, hydrogens last, ±0.004 eV)

### CCN1CC[C@H](C(F)(F)F)C1

conformer: shape | ΔE (eV)
1: C1-C2-N3-C4 -176°; C5-C6-C7-F8 -55° | 0.000
2: C1-C2-N3-C4 -68°; C5-C6-C7-F8 -55° | 0.001
3: C1-C2-N3-C4 65°; C5-C6-C7-F8 58° | 0.025
4: C1-C2-N3-C4 60°; C5-C6-C7-F8 66° | 0.082

### CP(C)c1cccc(CC(F)F)c1

1: C1-P2-C4-C5 -131°; C7-C8-C9-C10 -101°; C8-C9-C10-F11 -67° | 0.000
2: C1-P2-C4-C5 73°; C7-C8-C9-C10 -92°; C8-C9-C10-F11 176° | 0.002
3: C1-P2-C4-C5 -51°; C7-C8-C9-C10 -77°; C8-C9-C10-F11 -176° | 0.003
4: C1-P2-C4-C5 -112°; C7-C8-C9-C10 -87°; C8-C9-C10-F11 67° | 0.009
5: C1-P2-C4-C5 50°; C7-C8-C9-C10 93°; C8-C9-C10-F11 -176° | 0.010
>>>

# Task
Count the lines before this that hold "isomer".

# Answer
12

Opinion: UCLA’s mindfulness resources not worth much without proper publicity

(Lily Lee/Daily Bruin)
By Deepto Mizan
Oct. 22, 2020 9:42 p.m.
It’s hard to find any peace of mind lately.
A global pandemic, continued police brutality and a tumultuous election season have turned the daily stresses of life into a seemingly never-ending crisis. As society grapples with these newfound challenges, achieving peace of mind feels further out of reach by the day.
Now may be an ideal time to search for resolve and the will to fight for change within oneself.
Meditation has become a popular tool in society’s fight against chronic stress and adversity. Neurological research touts the potential medical and social benefits of practicing mindfulness. These activities can enhance individuals’ mental health and help reorient life goals.
A moment’s peace can provide invaluable benefits for students and workers continuing to make ends meet, especially during times of great adversity.
And UCLA can help its staff and students find this moment of peace.
The university must better connect students and faculty to mindfulness courses, programs and practice tracks. The university already has numerous resources in place – it just needs to better publicize them. Mindfulness is an undeniably important part of a strong lifestyle, and the campus community would benefit from having increased accessibility to these self-care tools.
UCLA boasts a significant number of resources that can readily help Bruins find peace. The UCLA Mindful Awareness Research Center conducts neuroscientific research on the effects of mindfulness and implements such techniques in courses available to students.
Diana Winston, the director of mindfulness education at MARC, said mindfulness is an important part of managing day-to-day troubles and focusing on the present moment. MARC has multiple resources for students and faculty to use during this time, one of which is a free meditation app, Winston added.
“I would love to see the courses and the recorded tracks promoted for students’ well-being and mental health, as everyone is free to join,” Winston said.
The Resilience In Your Student Experience Center also provides virtual workshops and programs for self-care techniques. These also include peer mentorship programs, self-guided resources and training sessions.
Greater advertisement of the center’s app and courses could benefit the university’s Counseling and Psychological Services as they serve students grappling with the fallout of a mostly virtual quarter. And with a significant increase in anxiety and stress during this pandemic, mindfulness has never been more important.
Instead of relying on other entities to provide self-care resources, UCLA would do well to boost its own programs that students can more readily access.
Numerous student programs are making efforts already. Even prior to the pandemic, Bruins have taken the initiative to promote meditation and mindfulness in their communities. The UCLA Music Meditation Club, for example, continues to encourage mindfulness through music and mantra meditation, food services and community talks.
Vishnupriya Bohra, a second-year business economics student and finance director of the club, said meditation is a valuable part of mindfulness practice.
“I feel that meditation helps to put our sights on the inside, and through our guided and mantra meditation, it helps to provide such a space,” Bohra said.
The club is a premier example of a community that is eager and willing to promote and partake in meditation practices.
Wazo Connect, a peer mentorship and mental health organization, also offers meditation and yoga as resources.
Guilia Piscitelli, a fourth-year international development studies student and co-president of Wazo Connect, said good mental health and mindfulness is a crucial part of enacting change.
“Ideally change should come from a place where you are happy and able to feel self-confidence and connect with others,” Piscitelli said.
Students are fighting for change and finding resolve within themselves. A shoutout from the university certainly wouldn’t hurt.
It’s clear UCLA is well-equipped to provide better self-care education and opportunities for its students. But it needs to be more active in connecting the student body with these organizations through outreach and other accessible resources.
However, while meditation does fall under the broad umbrella of self-care, it isn’t the be-all, end-all solution it is sometimes advertised as. Instead, meditation provides a gradual grounding in oneself in order to be better prepared to face life challenges. Such a practice is crucial now more than ever.
Students deserve to have increased accessibility to meditation programs and resources that can instill positive lifestyle choices. Without such involvement, UCLA is missing out on a golden opportunity to better help its community find solace now and well into the future.
Although we are now living in times of crisis, being mindful can prepare society for what comes next.
After all, it’s clear the world needs a calm mind to make change.